[Exercise]
Which lines below have "arrangement" in them? List them unchanged.

[Given]
'''
# Relaxed crystal structures (calculated, ±5 kJ/mol per atom)

### Ca3PbSe4
Space group Pmmm (No. 47), 8 atoms in the conventional cell
Cell: a = 4.209 Å, b = 5.958 Å, c = 8.450 Å
Ca ×2 at 0.0000 0.0000 0.2518; neighbours 6 Se at 2.97–2.99 Å
Ca ×1 at 0.5000 0.5000 0.5000; neighbours 6 Se at 2.93–2.98 Å
Pb ×1 at 0.5000 0.5000 0.0000; neighbours 6 Se at 2.98–3.04 Å
Se ×1 at 0.5000 0.0000 0.5000; neighbours 6 Ca at 2.97 Å
Se ×2 at 0.0000 0.5000 0.7409; neighbours 4 Ca at 2.93–2.98 Å, 2 Pb at 3.04 Å
Se ×1 at 0.5000 0.0000 0.0000; neighbours 2 Pb at 2.98 Å, 4 Ca at 2.99 Å
Volume 211.9 Å³ per formula unit, formation energy -1419 kJ/mol

### CaH12Cl2O6
Space group P321 (No. 150), 21 atoms in the conventional cell
Cell: a = 7.828 Å, c = 3.879 Å
Ca ×1 at 0.0000 0.0000 0.0000; neighbours 9 O at 2.43–2.55 Å
H ×6 at 0.1128 0.7682 0.5241; neighbours 1 O at 0.97 Å
H ×6 at 0.0994 0.4351 0.0993; neighbours 1 O at 0.97 Å
Cl ×2 at 0.6667 0.3333 0.5756
O ×3 at 0.2124 0.2124 0.5000; neighbours 2 H at 0.97 Å, 2 Ca at 2.55 Å
O ×3 at 0.6890 0.6890 0.0000; neighbours 2 H at 0.97 Å, 1 Ca at 2.43 Å
Volume 205.9 Å³ per formula unit, formation energy -2782 kJ/mol

### La5CrPb3
Space group P6_3/mcm (No. 193), 18 atoms in the conventional cell
Cell: a = 9.758 Å, c = 6.760 Å
La ×6 at 0.7247 0.0000 0.2500; neighbours 2 Cr at 3.17 Å, 5 Pb at 3.28–3.52 Å, 10 La at 3.95–4.65 Å
La ×4 at 0.3333 0.6667 0.5000; neighbours 8 La at 3.38–3.95 Å, 6 Pb at 3.50 Å
Cr ×2 at 0.0000 0.0000 0.5000; neighbours 6 La at 3.17 Å, 2 Cr at 3.38 Å
Pb ×6 at 0.3753 0.0000 0.2500; neighbours 9 La at 3.28–3.52 Å
Volume 278.7 Å³ per formula unit, formation energy -417 kJ/mol

* * *

# Crystal structures (computed, machine-learned potential, ±5 kJ/mol per atom)

LiPdZn2
Space group Fm-3m (No. 225), 16 atoms in the conventional cell
Cell: a = 6.042 Å
Li ×4 at 0.5000 0.5000 0.5000; neighbours 8 Zn at 2.62 Å, 6 Pd at 3.02 Å
Zn ×8 at 0.7500 0.7500 0.7500; neighbours 4 Li at 2.62 Å, 4 Pd at 2.62 Å, 6 Zn at 3.02 Å
Pd ×4 at 0.0000 0.0000 0.0000; neighbours 8 Zn at 2.62 Å, 6 Li at 3.02 Å
Volume 55.1 Å³ per formula unit, formation energy -179 kJ/mol
Same arrangement of atoms: ScRh2Cd, YAgAu2, HfTaTc2, TiTaFe2

LiPd2Zn
Space group Fm-3m (No. 225), 16 atoms in the conventional cell
Cell: a = 5.959 Å
Li ×4 at 0.5000 0.5000 0.5000; neighbours 8 Pd at 2.58 Å, 6 Zn at 2.98 Å
Zn ×4 at 0.5000 0.5000 0.0000; neighbours 8 Pd at 2.58 Å, 6 Li at 2.98 Å
Pd ×8 at 0.7500 0.2500 0.7500; neighbours 4 Li at 2.58 Å, 4 Zn at 2.58 Å, 6 Pd at 2.98 Å
Volume 52.9 Å³ per formula unit, formation energy -229 kJ/mol
Same arrangement of atoms: CsRb2Sb, Sc2TcRu, MnCu2Al, MgRh2In

LiZrPd2
Space group Fm-3m (No. 225), 16 atoms in the conventional cell
Cell: a = 6.347 Å
Li ×4 at 0.0000 0.0000 0.0000; neighbours 8 Pd at 2.75 Å, 6 Zr at 3.17 Å
Zr ×4 at 0.5000 0.0000 0.0000; neighbours 8 Pd at 2.75 Å, 6 Li at 3.17 Å
Pd ×8 at 0.7500 0.7500 0.7500; neighbours 4 Zr at 2.75 Å, 4 Li at 2.75 Å, 6 Pd at 3.17 Å
Volume 63.9 Å³ per formula unit, formation energy -213 kJ/mol
Same arrangement of atoms: Sc2OsRh, TiVMn2, LiIr2Si, YAu2Ga

LiPm3
Space group Pm-3m (No. 221), 4 atoms in the conventional cell
Cell: a = 4.916 Å
Li ×1 at 0.0000 0.0000 0.0000; neighbours 12 Pm at 3.48 Å
Pm ×3 at 0.5000 0.5000 0.0000; neighbours 14 Pm at 3.48–4.92 Å, 4 Li at 3.48 Å
Volume 118.8 Å³ per formula unit, formation energy 74 kJ/mol
Same arrangement of atoms: Hf3Ag, Y3Ga, Sm3Pd, MgNp3

* * *
'''

[Solution]
Same arrangement of atoms: ScRh2Cd, YAgAu2, HfTaTc2, TiTaFe2
Same arrangement of atoms: CsRb2Sb, Sc2TcRu, MnCu2Al, MgRh2In
Same arrangement of atoms: Sc2OsRh, TiVMn2, LiIr2Si, YAu2Ga
Same arrangement of atoms: Hf3Ag, Y3Ga, Sm3Pd, MgNp3